

Mer­ge /​ Buz­zing Bridge

The music thea­ter MERGE plays with how the pro­cess of recor­ding makes us who we are – how real and fic­ti­ve record but­tons, repe­ti­ti­on, sounds, music, and lan­guage crea­te our iden­ti­ties. In a pho­to­graph from 1906, a crowd in sou­thern Rwan­da gathers for a magi­cal event in front of a small appa­ra­tus on a table. Behind the table is an […] Details
two indi­vi­du­al pie­ces on coll­ec­tively gathe­red infor­ma­ti­ons are per­for­med simul­ta­neous­ly on Kamp­na­gel Ham­burg /​ Eli­sa­beth­kir­che Ber­lin and Buja Sans Taboo, Bujum­bu­ra


Rwandan Records

Rwandan Records is a sound instal­la­ti­on, recor­ding stu­dio, radio play, archi­ve and live con­cert all at once. It com­bi­nes pre-colo­ni­al histo­ry with sto­ries from the pre­sent and invi­tes the audi­ence to immer­se them­sel­ves in the sto­ries shared by Rwan­da and Ger­ma­ny from a per­so­nal and glo­bal per­spec­ti­ve. Details
pre­mie­red at Haus der Kul­tu­ren der Welt, and fur­ther per­for­med at Kamp­na­gel Ham­burg. The music­theat­re pie­ce inau­gu­ra­ted the per­forming arts space at Hum­boldt­fo­rum Ber­lin

Unrelated to the article above, simulation data:
Calculated reaction energies (gas phase, 298.15 K, from a machine-learned potential, ±0.7 kcal/mol)

reaction: heat of reaction (kcal/mol)
O=[N+]([O-])c1c[nH]c(Cc2ccccc2)n1 + O[N+](=O)[O-] -> O=[N+]([O-])c1ccc(Cc2nc([N+](=O)[O-])c[nH]2)cc1 + O: -28.9
O=[N+]([O-])c1c[nH]c(Cc2ccccc2)n1 + C -> Cc1ccccc1 + Cc1nc([N+](=O)[O-])c[nH]1: 3.4
O=[N+]([O-])c1c[nH]c(Cl)n1 + 3 [H][H] -> Nc1c[nH]c(Cl)n1 + 2 O: -112.6
O=[N+]([O-])c1c[nH]c(Cl)n1 + ClCl -> O=[N+]([O-])c1nc(Cl)[nH]c1Cl + Cl: -22.5
O=[N+]([O-])c1c[nH]c(O)n1 + 3 [H][H] -> Nc1c[nH]c(O)n1 + 2 O: -110.6
O=[N+]([O-])c1c[nH]c(O)n1 + O[N+](=O)[O-] -> O=[N+]([O-])c1nc(O)[nH]c1[N+](=O)[O-] + O: -18.0
O=[N+]([O-])c1c[nH]c(S)n1 + ClCl -> O=[N+]([O-])c1nc(S)[nH]c1Cl + Cl: -22.7
O=[N+]([O-])c1c[nH]c(S)n1 + 3 [H][H] -> Nc1c[nH]c(S)n1 + 2 O: -111.7
O=[N+]([O-])c1c[nH]c([N+](=O)[O-])n1 + O[N+](=O)[O-] -> O=[N+]([O-])c1nc([N+](=O)[O-])c([N+](=O)[O-])[nH]1 + O: -14.1
O=[N+]([O-])c1c[nH]c([N+](=O)[O-])n1 + 3 [H][H] -> Nc1c[nH]c([N+](=O)[O-])n1 + 2 O: -115.8
O=[N+]([O-])c1nc(-c2ccccc2)c[nH]1 + 3 [H][H] -> Nc1nc(-c2ccccc2)c[nH]1 + 2 O: -115.2
O=[N+]([O-])c1nc(-c2ccccc2)c[nH]1 + ClCl -> O=[N+]([O-])c1nc(-c2ccc(Cl)cc2)c[nH]1 + Cl: -29.3
O=[N+]([O-])c1nc(Br)c[nH]1 + Cl -> O=[N+]([O-])c1nc(Cl)c[nH]1 + Br: 0.9
O=[N+]([O-])c1nc(Br)c[nH]1 + 3 [H][H] -> Nc1nc(Br)c[nH]1 + 2 O: -116.8
O=[N+]([O-])c1nc(C(F)(F)F)c[nH]1 + O[N+](=O)[O-] -> O=[N+]([O-])c1nc(C(F)(F)F)c([N+](=O)[O-])[nH]1 + O: -18.0
O=[N+]([O-])c1nc(C(F)(F)F)c[nH]1 + 3 [H][H] -> Nc1nc(C(F)(F)F)c[nH]1 + 2 O: -118.3

* * *

Bond dissociation enthalpies, calculated (gas phase, 298.15 K, ±0.6 kcal/mol):

CSc1ccc(C(C)C)c2ccc(C=O)cc12:

{"bond": "C-S", "radicals_formed": "[CH3] + CC(C)c1ccc([S])c2cc(C=O)ccc12", "bond_dissociation_enthalpy_kcal_per_mol": 64.9}
{"bond": "C-S", "radicals_formed": "C[S] + CC(C)c1cc[c]c2cc(C=O)ccc12", "bond_dissociation_enthalpy_kcal_per_mol": 86.6}
{"bond": "C-C", "radicals_formed": "CSc1cc[c]c2ccc(C=O)cc12 + C[CH]C", "bond_dissociation_enthalpy_kcal_per_mol": 100.3}
{"bond": "C-C", "radicals_formed": "C[CH]c1ccc(SC)c2cc(C=O)ccc12 + [CH3]", "bond_dissociation_enthalpy_kcal_per_mol": 74.7}
{"bond": "C-C", "radicals_formed": "CSc1ccc(C(C)C)c2cc[c]cc12 + [CH]=O", "bond_dissociation_enthalpy_kcal_per_mol": 100.0}
{"bond": "C-H", "radicals_formed": "[CH2]Sc1ccc(C(C)C)c2ccc(C=O)cc12 + [H]", "bond_dissociation_enthalpy_kcal_per_mol": 93.9}
{"bond": "C-H", "radicals_formed": "CSc1[c]cc(C(C)C)c2ccc(C=O)cc12 + [H]", "bond_dissociation_enthalpy_kcal_per_mol": 113.1}
{"bond": "C-H", "radicals_formed": "CSc1c[c]c(C(C)C)c2ccc(C=O)cc12 + [H]", "bond_dissociation_enthalpy_kcal_per_mol": 111.4}
{"bond": "C-H", "radicals_formed": "CSc1ccc([C](C)C)c2ccc(C=O)cc12 + [H]", "bond_dissociation_enthalpy_kcal_per_mol": 88.7}
{"bond": "C-H", "radicals_formed": "[CH2]C(C)c1ccc(SC)c2cc(C=O)ccc12 + [H]", "bond_dissociation_enthalpy_kcal_per_mol": 101.6}
{"bond": "C-H", "radicals_formed": "CSc1ccc(C(C)C)c2[c]cc(C=O)cc12 + [H]", "bond_dissociation_enthalpy_kcal_per_mol": 111.1}
{"bond": "C-H", "radicals_formed": "CSc1ccc(C(C)C)c2c[c]c(C=O)cc12 + [H]", "bond_dissociation_enthalpy_kcal_per_mol": 114.4}
{"bond": "C-H", "radicals_formed": "CSc1ccc(C(C)C)c2ccc([C]=O)cc12 + [H]", "bond_dissociation_enthalpy_kcal_per_mol": 91.2}
{"bond": "C-H", "radicals_formed": "CSc1ccc(C(C)C)c2ccc(C=O)[c]c12 + [H]", "bond_dissociation_enthalpy_kcal_per_mol": 113.4}

CSc1ccc(C(OC(F)(F)F)c2ccccc2)cc1:


Tri­ple Feed­back

The pie­ce Tri­ple Feed­back draws atten­ti­on to mutu­al lis­tening and the power of recor­ding. During colo­ni­al expe­di­ti­ons of Ger­man anthro­po­lo­gists in Rwan­da at the begin­ning of the 20th cen­tu­ry, une­qual encoun­ters resul­ted in sound docu­ments that are stored today in the Ber­li­ner Pho­no­gramm-Archiv and were not acces­si­ble to the local peo­p­le for a long time. Details
instal­la­ti­on hosts the voices of Rwandan pro­du­cers being expo­sed to music recor­ded in the last cen­tu­ry recor­ded in Rwan­da and stored at Pho­no­gramm Archiv Ber­lin


Tran­forming Trans­mis­si­on

The walk-in music theat­re pie­ce “Trans­forming Trans­mis­si­on” com­bi­nes Hamburg’s colo­ni­al past with sto­ries from the area of the East Afri­can Gre­at Lakes. The audi­ence its­elf beco­mes the orches­tra on its way through Hafen­Ci­ty. The sound­track is crea­ted for each per­for­mance as a live stream con­cert with musi­ci­ans in Ham­burg and Bujum­bu­ra. Details
mobi­le music theat­re hap­pe­ning at Kamp­na­gel Ham­burg and Buja sans taboo, Bujum­bu­ra simul­ta­neous­ly



„Mus­rar­ope­ra“ is a mobi­le-radio­pho­nic-ope­ra deve­lo­ped in a his­to­ri­cal­ly char­ged quar­ter of Jeru­sa­lem, lay­ing bet­ween fan­cy shops, the Pal­es­ti­ni­an area of Damus­kus Gate and the ultra­or­tho­dox Mea Shea­rim. Mus­ra­ra is a mir­ror of the city, Isra­el and the com­ple­xi­ty of the Midd­le East, inha­bi­ted by peo­p­le of divers cul­tu­ral, reli­gious and poli­ti­cal back­grounds, kee­ping the explo­si­ve coexis­tence of the […] Details
Win­ner of the Music The­ta­re Now Pri­ce 2018 as one of the 10 best inter­na­tio­nal expe­ri­men­tal music­theat­re pie­ces bet­ween 2015–18
sel­ec­ted for the arts resi­den­cy of Nag­ger school of arts and socie­ty, Jeru­sa­lem



Echo­lot sear­ches for hid­den sound­ing and musi­cal mate­ri­al that is saved in books. Writ­ten words that trans­mit seman­tic mea­ning are for us scores for sound and music. Trans­for­med through the voice of the visi­tors into sound, the short and playful recor­dings get over­lay­ed, (de)composed, sent, resent and recei­ved by the lis­te­ner in musi­cal­i­zed form. An […] Details
Echo­lot pro­du­ced for White Nights Mont­re­al /​ Goe­the Insti­tut, fur­ther per­for­med at Matral­ab Concordia/​McGill, Mont­re­al, Miss Hecker, Ber­lin, Goe­the Insti­tut Sao Pau­lo


Rwandan Records Album

The music of this album is one of dif­fe­rent ele­ments, which con­sti­tu­tes the wal­king-through-music- theat­re pie­ce Rwandan Records. Details
album published by

site specific

Sign Wave

Sign Wave is a musi­cal per­for­mance that digs into buried sto­ries and encoun­ters sin­ce the Ger­man occu­pa­ti­on in East Afri­ca. Details
com­mis­sio­ned by the Rhein­land-Pfäl­zi­sche Lan­des­ver­tre­tung, cele­bra­ting the 40th anni­ver­sa­ry of the German/​Rwandan asso­cia­ti­on with the Ambassa­dors of Ger­ma­ny in Rwan­da, Rwan­da in Ger­ma­ny and others.


for man­aus

Unrelated to the text above, a table of results:
/*
Geometry (computed, gas phase, Å, at the energy minimum)

16
C7H6ClNS
C -1.151 0.625 1.766
H 1.578 1.892 -1.012
C -1.166 -1.632 1.491
H -1.526 -2.591 1.837
Cl -0.240 1.819 -2.501
N -1.578 -0.566 2.186
H -0.037 1.810 0.385
C 1.266 1.184 -1.776
C -0.328 -1.559 0.390
H -0.021 -2.455 -0.129
H 2.008 1.136 -2.563
H -1.491 1.481 2.334
C 0.121 -0.311 -0.044
C 1.041 -0.188 -1.197
C -0.319 0.807 0.667
S 1.843 -1.452 -1.834
SMILES: S=C(CCl)c1ccncc1

12
C4H6S2
C 0.601 0.560 0.263
H -0.646 -1.406 -0.901
H -1.187 0.690 1.311
S -2.793 -0.311 -1.094
H 2.025 1.680 -0.762
C 1.825 0.915 -0.022
H 2.679 -0.576 1.545
C -1.323 -0.913 -0.209
S 3.295 0.262 0.705
C -0.622 0.181 0.537
H -1.713 -1.660 0.482
H -2.142 0.577 -1.854
SMILES: SC=C=CCS

36
C7H17ClN4O5S2
C -0.948 -1.159 1.363
O -2.934 -0.810 -0.227
C 0.179 -0.423 -0.595
N -0.206 1.272 -3.241
C 0.678 2.118 -0.441
S -2.743 -0.932 1.194
H -4.087 -0.007 3.569
N 0.967 -1.611 -0.583
H 1.386 2.876 -0.770
C 2.398 -1.270 -0.379
H -2.256 1.316 1.692
H 0.832 -2.130 -1.437
N 2.993 -1.803 0.822
H 0.653 2.106 0.645
H 2.499 0.605 0.681
O -3.414 -1.957 1.937
H -0.605 0.585 -3.864
H -3.967 1.005 1.371
C -3.100 0.675 1.944
O 1.517 -0.505 -3.222
C 1.114 0.749 -0.941
H 2.958 -1.660 -1.227
H 2.439 -1.539 1.629
H 3.310 0.660 -0.878
H -0.719 -2.128 0.917
Cl -0.468 -1.221 3.071
H -0.315 2.373 -0.808
H -0.205 2.204 -3.628
H -0.690 -0.514 -1.244
S 1.290 0.822 -2.732
N -3.369 0.669 3.347
O -0.294 -0.120 0.746
C 2.444 0.264 -0.353
H -2.545 0.422 3.875
O 2.201 1.881 -3.025
H 3.008 -2.814 0.791
SMILES: C[C@@]1(S(N)(=O)=O)C[C@@H](N)N[C@H]1O[C@@H](Cl)S(=O)(=O)CN

36
C7H17ClN4O5S2
S -2.154 -1.662 1.302
H -1.142 1.866 1.318
C 3.376 1.534 -0.566
N -1.991 0.610 -2.956
H -1.690 1.571 -2.850
H 4.400 1.630 -0.926
H -1.284 -1.878 3.345
H 1.481 1.876 -1.201
Cl 2.594 0.384 2.617
O -2.092 -2.650 0.268
H -1.801 -1.208 -2.023
H -3.404 -0.198 -0.545
N 2.432 2.039 -1.510
N -0.987 -2.074 2.398
O -3.376 -1.387 1.989
H 0.461 -0.379 -1.919
C -1.619 -0.154 -1.797
H 0.146 -1.435 0.103
H -0.930 0.657 2.576
H 3.302 2.040 0.396
C -0.133 -0.381 0.019
C -2.417 0.257 -0.568
H -2.545 1.340 -0.578
H 2.539 1.574 -2.401
O 0.866 0.379 0.714
H -1.565 0.242 -3.795
S 3.253 -0.237 -0.191
C 1.984 -0.317 1.119
O 4.500 -0.708 0.331
C -1.546 0.941 1.725
H 1.800 -1.380 1.285
C -1.536 -0.120 0.635
O 2.630 -0.903 -1.309
N -0.238 0.069 -1.338
H -2.568 1.110 2.054
H -0.745 -3.049 2.279
SMILES: C[C@@]1(S(N)(=O)=O)C[C@@H](N)N[C@H]1O[C@H](Cl)S(=O)(=O)CN

36
C7H17ClN4O5S2
O 0.493 -0.118 0.499
O -1.267 -1.847 1.910
H -1.988 -0.618 0.609
H 0.053 -1.302 -3.168
S 0.100 -1.815 2.367
C 0.772 -0.214 1.832
H -3.243 -0.018 -0.365
H 2.420 0.251 -1.147
C 1.013 -3.044 1.410
N 1.647 0.880 -1.313
C 0.872 1.139 -0.158
H -0.057 3.720 0.383
C -0.437 1.395 -2.199
H 0.940 -2.743 0.366
H -0.521 -4.375 1.368
C -0.351 1.879 -0.737
H 0.853 3.598 -1.136
H 1.409 1.733 0.579
N 0.456 -4.348 1.627
N 0.463 -0.985 -2.298
H 1.249 0.605 -3.340
Cl 2.536 -0.195 2.178
O -2.879 2.384 -0.402
H 0.536 -4.622 2.597
O -1.512 1.739 1.574
H -0.890 3.927 -1.165
H -0.217 -1.157 -1.566
C 0.759 0.441 -2.383
H -1.374 0.889 -2.415
C -0.099 3.386 -0.652
H -0.351 2.253 -2.863
H 2.047 -2.997 1.738
H 0.310 0.557 2.450
N -2.262 0.028 -0.128
S -1.857 1.578 0.191
O 0.379 -1.984 3.759
SMILES: C[C@@]1(S(N)(=O)=O)C[C@H](N)N[C@@H]1O[C@H](Cl)S(=O)(=O)CN

29
C14H11F3S
H -1.289 -0.231 -3.353
C 0.254 -0.404 -0.896
H -1.300 4.919 0.696
H 3.404 -1.187 0.118
H 2.074 0.719 -0.707
H -0.432 3.503 -1.132
S -1.954 0.457 -2.416
H -0.056 -3.695 -0.125
*/
-- end --

the music/​video pie­ce works with mate­ri­als found around the pan­de­mic in 2021 were hos­pi­tals in Man­aus would­n’t pro­vi­de oxy­gen for their pati­ents Details
Music video crea­ted for Impro­fest, Sao Pau­lo 2021, pre­sen­ted online at Mani­phes­ta noi­se, Sal­va­dor 2023

site specific

ZERO, Land der Zukunft

Live audio walk with live music con­nec­tion to Sal­va­dor da Bahia, inde­pendent­ly acces­si­ble with own smart­phone crea­ted on invi­ta­ti­on to Dys­to­pia Fes­ti­val Ber­lin Bra­zil 2020 – a col­la­bo­ra­ti­on with matthaei&konsorten and Sound­ing Situa­tions Details
mobi­le con­cert walk com­mis­sio­ned by Dys­to­pia Fes­ti­val Ber­lin 2020


pro­s­pec­ting LP

Sound­ing Situa­tions explo­res the noti­on of bridging by pro­s­pec­ting into con­cre­te sounds, spo­ken works and music mate­ri­al. Details
LP published by Almen­rau­schen



is a pro­ject to rese­arch fun­da­men­tal struc­tures of acou­stic par­tic­les within dif­fe­rent glo­bal envi­ron­ments. The par­tic­les are made to col­l­i­de tog­e­ther at clo­se to the speed of light. The pro­cess gives the rese­ar­chers clues about how the par­tic­les inter­act, and pro­vi­des insights into the fun­da­men­tal laws of artis­tic natu­re. Details
Vila Sul Resi­den­cy /​ Robert Bosch scho­lar­ship


Case Stu­dy: Ser­tão

Next comes calculated results. The article continues afterwards.
## Heats of reaction, calculated (gas phase, 298.15 K, machine-learned potential, ±2 kJ/mol)

{"reaction": "CS(=O)(=O)CC(F)=S + chlorine, ClCl -> O=S(=O)(CCl)CC(F)=S + hydrogen chloride, Cl", "type": "chlorination of a saturated carbon", "delta_h_kj_per_mol": -94.6, "gibbs_energy_of_reaction_kj_per_mol": -91.3}
{"reaction": "CS(=O)(=O)CC(F)=S + methane, C -> CCS(C)(=O)=O + FC=S", "type": "exchange of groups with methane", "delta_h_kj_per_mol": 16.6, "gibbs_energy_of_reaction_kj_per_mol": 7.4}
{"reaction": "CS(=O)(=O)CC(F)=S + chlorine, ClCl -> CS(=O)(=O)C(Cl)C(F)=S + hydrogen chloride, Cl", "type": "chlorination of a saturated carbon", "delta_h_kj_per_mol": -92.4, "gibbs_energy_of_reaction_kj_per_mol": -90.0}
{"reaction": "CS(=O)(=O)CC(F)=S + methane, C -> CC(F)=S + dimethyl sulfone, CS(C)(=O)=O", "type": "exchange of groups with methane", "delta_h_kj_per_mol": -11.7, "gibbs_energy_of_reaction_kj_per_mol": -19.7}


## Computed bond strengths of CCc1coc(OC)n1 (isolated molecules, 298.15 K, ±0.5 kcal/mol)

bond: radicals formed, bond dissociation enthalpy (kcal/mol)
- C-O: CCc1coc([O])n1 + methyl radical ([CH3]), 54.9
- C-C: methyl radical ([CH3]) + [CH2]c1coc(OC)n1, 77.8
- C-H: C[CH]c1coc(OC)n1 + hydrogen atom ([H]), 87.4
- C-H: [CH2]Oc1nc(CC)co1 + hydrogen atom ([H]), 99.8
- C-H: [CH2]Cc1coc(OC)n1 + hydrogen atom ([H]), 102.3
- C-C: ethyl radical ([CH2]C) + COc1n[c]co1, 110.7
- C-O: CCc1co[c]n1 + methoxy radical (C[O]), 112.5
- C-H: CCc1[c]oc(OC)n1 + hydrogen atom ([H]), 121.9


**Conformers (calculated, gas phase, atoms numbered as in the SMILES, hydrogens last, from a machine-learned potential, ±0.004 eV)**

N#CC(=O)C(=O)F

conformer	shape	ΔE (eV)
1	C2-C3-C5-O6 0°	0.000
2	C2-C3-C5-O6 -180°	0.052

7
N#CC(=O)C(=O)F conformer 1, 0.000 eV
N -0.7897 2.3299 0.7558
C -0.6653 1.2588 0.3369
C -0.5513 -0.0970 -0.2083
O -1.4667 -0.6674 -0.7287
C 0.8373 -0.7145 -0.0519
O 1.7568 -0.1778 0.4577
F 0.8788 -1.9319 -0.5616

7
N#CC(=O)C(=O)F conformer 2, 0.052 eV
N 0.2928 1.0116 -2.3140
C 0.1971 0.3187 -1.3922
C 0.0808 -0.5735 -0.2358
O 0.1840 -1.7625 -0.3272
C -0.1841 0.0854 1.1233
O -0.2953 -0.4893 2.1423
F -0.2752 1.4097 1.0037

N#CC(=O)C(=O)Oc1ccccc1

conformer	shape	ΔE (eV)
1	C2-C3-C5-O6 -1°; C3-C5-O7-C8 179°; C5-O7-C8-C9 58°	0.000
2	C2-C3-C5-O6 0°; C3-C5-O7-C8 -180°; C5-O7-C8-C9 -91°	0.005
3	C2-C3-C5-O6 49°; C3-C5-O7-C8 27°; C5-O7-C8-C9 56°	0.169

18
N#CC(=O)C(=O)Oc1ccccc1 conformer 1, 0.000 eV
N 2.5090 -1.2914 -4.6407
C 1.6062 -0.9376 -4.0098
C 0.4215 -0.4737 -3.2714
O -0.6041 -0.1970 -3.8265
C 0.6379 -0.3895 -1.7588
O 1.6795 -0.7033 -1.2587
O -0.4632 0.0570 -1.1601
C -0.4461 0.1859 0.2376
C 0.4921 0.9845 0.8693
C 0.4156 1.1247 2.2499
C -0.5837 0.4787 2.9705
C -1.5172 -0.3114 2.3100
C -1.4530 -0.4625 0.9291
H 1.2647 1.4788 0.3008
H 1.1413 1.7402 2.7608
H -0.6351 0.5935 4.0433
H -2.2977 -0.8108 2.8650
H -2.1678 -1.0659 0.3898

18
N#CC(=O)C(=O)Oc1ccccc1 conformer 2, 0.005 eV
N 3.0773 3.7851 2.2799
C 2.2360 3.4294 1.5701
C 1.1533 3.0492 0.6496
O 0.5478 3.8633 0.0119
C 0.8936 1.5427 0.5994
O 1.5327 0.7744 1.2583
O -0.0970 1.2654 -0.2460
C -0.4300 -0.0949 -0.3729
C 0.1963 -0.8438 -1.3518
C -0.1758 -2.1746 -1.5068
C -1.1566 -2.7271 -0.6904
C -1.7718 -1.9501 0.2852
C -1.4091 -0.6180 0.4510
H 0.9529 -0.3915 -1.9758
H 0.3018 -2.7767 -2.2657
H -1.4421 -3.7613 -0.8148
H -2.5349 -2.3776 0.9189
H -1.8744 0.0061 1.1997

18
N#CC(=O)C(=O)Oc1ccccc1 conformer 3, 0.169 eV
N 2.8737 -0.6051 -3.0218
C 2.2373 -1.0398 -2.1585
C 1.3986 -1.5019 -1.0447

fiel­dre­cor­dings of Ser­tão’s Violei­ros, impro­vi­sing poet­ry in the ear­ly 70ies are brought in todays con­text through Vio­la, Vio­lon­cel­lo, dou­ble­bass and the pro­ces­sed ori­gi­nal tapes – album Details
album published by Crea­ti­ve Sources, Lis­bon

radio play

Baby, baby! Luft­post für Janis

She had the blues. She trans­for­med music into a tran­s­cen­den­tal expe­ri­ence. To this day, she gives you goo­se­bumps. She lived to be only 27 years old. On Octo­ber 4, 1970, she was found dead in a hotel room with a hero­in over­do­se in her blood. Details
Kunst­ra­dio Ö1
Nomi­na­ted Radio­play of the Year 2020

radio play

Kunst im Ver­hör

The radio play docu­ments and stages the ver­bal mani­fes­ta­ti­ons of Pav­len­sky’s actions: Poli­ce reports and public reac­tions, wit­ness state­ments and pro­gram­ma­tic decla­ra­ti­ons, as well as a series of inter­ro­ga­ti­ons that Pav­len­sky secret­ly recor­ded. An absurd theat­re unfolds in which the means of art are used against the instru­ments of the power appa­ra­tus. Details
radio­play for WDR, high­light­ing Piotr Paw­lenskis inter­ro­ga­ti­ons in court, reas­si­gned by him as artis­tic mate­ri­al


Case Cor­ti­na

Case Cor­ti­na is a con­cert for­mat that looks for the deve­lo­p­ment of an audi­tive-per­for­ma­ti­ve „instru­ment“. It is based on the con­stant inves­ti­ga­ti­on of the spe­cial acou­stic cha­rac­te­ristics of field recor­dings, music and lan­guage that enter a dia­log of its infor­ma­tio­nal con­tent. Details
Sel­ec­ted pro­ject of Fore­cast Forum Haus der Kul­tu­ren der Welt, Ber­lin 2015